<<<
# Relaxed crystal structure (calculated, ±0.05 eV/atom)

MnCoRhSn
Space group F-43m (No. 216), 16 atoms in the conventional cell
Cell: a = 6.129 Å
Mn ×4 at 0.0000 0.5000 0.0000
Co ×4 at 0.2500 0.2500 0.2500
Sn ×4 at 0.0000 0.0000 0.0000
Rh ×4 at 0.2500 0.2500 0.7500
Volume 57.6 Å³ per formula unit, formation energy -0.383 eV/atom
Same arrangement of atoms: VFeCoGa, TiFeCoGa, TiFeCoGe, VFeCoSb

* * *

# Mo polymorphs (calculated, from a machine-learned potential, ±7 meV/atom)

1) P2_1/c, 16.8 Å³ per formula unit, relative energy 436 meV/atom; a = 7.589 Å, b = 2.681 Å, c = 13.402 Å, β = 100.4 °
   Mo (0.941, 0.833, 0.583): 14 Mo at 2.65–3.30 Å
   Mo (0.824, 0.573, 0.750): 12 Mo at 2.65–3.30 Å
   Mo (0.720, 0.998, 0.917): 12 Mo at 2.62–3.13 Å
   Mo (0.605, 0.340, 0.087): 12 Mo at 2.62–3.15 Å

2) Im-3m, 15.5 Å³ per formula unit, relative energy 0 meV/atom; a = 3.142 Å
   Mo (0.000, 0.000, 0.000): 14 Mo at 2.72–3.14 Å

3) P-1, 15.8 Å³ per formula unit, relative energy 323 meV/atom; a = 5.206 Å, b = 5.264 Å, c = 9.616 Å, α = 105.8 °, β = 90.1 °, γ = 90.2 °
   Mo (0.120, 0.399, 0.599): 14 Mo at 2.64–3.36 Å
   Mo (0.621, 0.102, 0.402): 14 Mo at 2.64–3.36 Å
   Mo (0.383, 0.301, 0.845): 14 Mo at 2.64–3.41 Å
   Mo (0.887, 0.198, 0.154): 14 Mo at 2.64–3.44 Å
   Mo (0.877, 0.977, 0.648): 14 Mo at 2.62–3.41 Å
   Mo (0.377, 0.522, 0.352): 14 Mo at 2.62–3.44 Å
   Mo (0.881, 0.330, 0.900): 14 Mo at 2.55–3.48 Å
   Mo (0.384, 0.170, 0.100): 14 Mo at 2.54–3.48 Å

* * *

# Mo12P polymorphs (±2 kcal/mol)

A) P-1, 196.9 Å³ per formula unit, relative energy 0.0 kcal/mol; a = 6.803 Å, b = 7.624 Å, c = 8.108 Å, α = 99.0 °, β = 103.0 °, γ = 100.8 °
   Mo: 12 to 14 Mo at 2.67–3.15 Å, 0 to 2 P at 2.63–3.17 Å
   P: 14 Mo at 2.63–3.17 Å
B) P1, 203.5 Å³ per formula unit, relative energy 79.6 kcal/mol; a = 7.436 Å, b = 7.439 Å, c = 7.439 Å, α = 94.8 °, β = 94.7 °, γ = 94.8 °
   Mo: 11 to 15 Mo at 2.53–3.73 Å, 0 to 2 P at 2.46–2.59 Å
   P: 9 Mo at 2.46–2.59 Å

* * *

# Mo15Se19 polymorphs (±5 kcal/mol)

1) P2_1/m, 753.3 Å³ per formula unit, energy above the lowest 0.0 kcal/mol; a = 9.407 Å, b = 19.619 Å, c = 9.417 Å, β = 119.9 °
   Mo: 4 to 5 Se at 2.52–2.70 Å, 4 to 6 Mo at 2.67–2.83 Å
   Se: 3 to 4 Mo at 2.52–2.70 Å

2) C2/c, 757.0 Å³ per formula unit, energy above the lowest 4.5 kcal/mol; a = 16.422 Å, b = 9.421 Å, c = 20.319 Å, β = 105.6 °
   Mo: 4 to 5 Se at 2.52–2.71 Å, 4 to 6 Mo at 2.65–2.83 Å
   Se: 3 to 4 Mo at 2.52–2.71 Å

3) C2/c, 676.3 Å³ per formula unit, energy above the lowest 326.7 kcal/mol; a = 23.208 Å, b = 9.619 Å, c = 12.964 Å, β = 110.8 °
   Mo: 4 to 6 Se at 2.42–3.23 Å, 0 to 4 Mo at 2.50–2.89 Å
   Se: 1 to 6 Mo at 2.42–3.23 Å, 0 to 1 Se at 2.48 Å

* * *

# Mo2B5 polymorphs (±7 meV/atom)

A) R3m, 60.7 Å³ per formula unit, relative energy 0 meV/atom
   B: 3 to 6 B at 1.61–1.94 Å, 3 to 6 Mo at 2.28–2.84 Å
   Mo: 10 to 12 B at 2.28–2.84 Å, 7 Mo at 3.00–3.16 Å

B) Cm, 64.0 Å³ per formula unit, relative energy 219 meV/atom
   B: 1 to 6 B at 1.62–1.98 Å, 2 to 5 Mo at 2.21–2.89 Å
   Mo: 10 B at 2.21–2.89 Å, 6 Mo at 2.97–3.37 Å

* * *

# Mo2C3N6 polymorphs (±1.7 kcal/mol)

1) C2/m, 104.0 Å³ per formula unit, relative energy 48.8 kcal/mol; a = 13.303 Å, b = 3.061 Å, c = 5.156 Å, β = 97.6 °
   Mo (0.132, 0.000, 0.059): 7 N at 2.13–2.28 Å
   C (0.328, 0.000, 0.415): 2 N at 1.20–1.26 Å
   C (0.500, 0.500, 0.500): 2 N at 1.24 Å
   N (0.156, 0.500, 0.350): 1 C at 1.20 Å, 2 Mo at 2.14 Å
   N (0.197, 0.500, 0.830): 1 C at 1.26 Å, 3 Mo at 2.18–2.28 Å
>>>

Repeat everything further up word for word.

# Relaxed crystal structure (calculated, ±0.05 eV/atom)

MnCoRhSn
Space group F-43m (No. 216), 16 atoms in the conventional cell
Cell: a = 6.129 Å
Mn ×4 at 0.0000 0.5000 0.0000
Co ×4 at 0.2500 0.2500 0.2500
Sn ×4 at 0.0000 0.0000 0.0000
Rh ×4 at 0.2500 0.2500 0.7500
Volume 57.6 Å³ per formula unit, formation energy -0.383 eV/atom
Same arrangement of atoms: VFeCoGa, TiFeCoGa, TiFeCoGe, VFeCoSb

* * *

# Mo polymorphs (calculated, from a machine-learned potential, ±7 meV/atom)

1) P2_1/c, 16.8 Å³ per formula unit, relative energy 436 meV/atom; a = 7.589 Å, b = 2.681 Å, c = 13.402 Å, β = 100.4 °
   Mo (0.941, 0.833, 0.583): 14 Mo at 2.65–3.30 Å
   Mo (0.824, 0.573, 0.750): 12 Mo at 2.65–3.30 Å
   Mo (0.720, 0.998, 0.917): 12 Mo at 2.62–3.13 Å
   Mo (0.605, 0.340, 0.087): 12 Mo at 2.62–3.15 Å

2) Im-3m, 15.5 Å³ per formula unit, relative energy 0 meV/atom; a = 3.142 Å
   Mo (0.000, 0.000, 0.000): 14 Mo at 2.72–3.14 Å

3) P-1, 15.8 Å³ per formula unit, relative energy 323 meV/atom; a = 5.206 Å, b = 5.264 Å, c = 9.616 Å, α = 105.8 °, β = 90.1 °, γ = 90.2 °
   Mo (0.120, 0.399, 0.599): 14 Mo at 2.64–3.36 Å
   Mo (0.621, 0.102, 0.402): 14 Mo at 2.64–3.36 Å
   Mo (0.383, 0.301, 0.845): 14 Mo at 2.64–3.41 Å
   Mo (0.887, 0.198, 0.154): 14 Mo at 2.64–3.44 Å
   Mo (0.877, 0.977, 0.648): 14 Mo at 2.62–3.41 Å
   Mo (0.377, 0.522, 0.352): 14 Mo at 2.62–3.44 Å
   Mo (0.881, 0.330, 0.900): 14 Mo at 2.55–3.48 Å
   Mo (0.384, 0.170, 0.100): 14 Mo at 2.54–3.48 Å

* * *

# Mo12P polymorphs (±2 kcal/mol)

A) P-1, 196.9 Å³ per formula unit, relative energy 0.0 kcal/mol; a = 6.803 Å, b = 7.624 Å, c = 8.108 Å, α = 99.0 °, β = 103.0 °, γ = 100.8 °
   Mo: 12 to 14 Mo at 2.67–3.15 Å, 0 to 2 P at 2.63–3.17 Å
   P: 14 Mo at 2.63–3.17 Å
B) P1, 203.5 Å³ per formula unit, relative energy 79.6 kcal/mol; a = 7.436 Å, b = 7.439 Å, c = 7.439 Å, α = 94.8 °, β = 94.7 °, γ = 94.8 °
   Mo: 11 to 15 Mo at 2.53–3.73 Å, 0 to 2 P at 2.46–2.59 Å
   P: 9 Mo at 2.46–2.59 Å

* * *

# Mo15Se19 polymorphs (±5 kcal/mol)

1) P2_1/m, 753.3 Å³ per formula unit, energy above the lowest 0.0 kcal/mol; a = 9.407 Å, b = 19.619 Å, c = 9.417 Å, β = 119.9 °
   Mo: 4 to 5 Se at 2.52–2.70 Å, 4 to 6 Mo at 2.67–2.83 Å
   Se: 3 to 4 Mo at 2.52–2.70 Å

2) C2/c, 757.0 Å³ per formula unit, energy above the lowest 4.5 kcal/mol; a = 16.422 Å, b = 9.421 Å, c = 20.319 Å, β = 105.6 °
   Mo: 4 to 5 Se at 2.52–2.71 Å, 4 to 6 Mo at 2.65–2.83 Å
   Se: 3 to 4 Mo at 2.52–2.71 Å

3) C2/c, 676.3 Å³ per formula unit, energy above the lowest 326.7 kcal/mol; a = 23.208 Å, b = 9.619 Å, c = 12.964 Å, β = 110.8 °
   Mo: 4 to 6 Se at 2.42–3.23 Å, 0 to 4 Mo at 2.50–2.89 Å
   Se: 1 to 6 Mo at 2.42–3.23 Å, 0 to 1 Se at 2.48 Å

* * *

# Mo2B5 polymorphs (±7 meV/atom)

A) R3m, 60.7 Å³ per formula unit, relative energy 0 meV/atom
   B: 3 to 6 B at 1.61–1.94 Å, 3 to 6 Mo at 2.28–2.84 Å
   Mo: 10 to 12 B at 2.28–2.84 Å, 7 Mo at 3.00–3.16 Å

B) Cm, 64.0 Å³ per formula unit, relative energy 219 meV/atom
   B: 1 to 6 B at 1.62–1.98 Å, 2 to 5 Mo at 2.21–2.89 Å
   Mo: 10 B at 2.21–2.89 Å, 6 Mo at 2.97–3.37 Å

* * *

# Mo2C3N6 polymorphs (±1.7 kcal/mol)

1) C2/m, 104.0 Å³ per formula unit, relative energy 48.8 kcal/mol; a = 13.303 Å, b = 3.061 Å, c = 5.156 Å, β = 97.6 °
   Mo (0.132, 0.000, 0.059): 7 N at 2.13–2.28 Å
   C (0.328, 0.000, 0.415): 2 N at 1.20–1.26 Å
   C (0.500, 0.500, 0.500): 2 N at 1.24 Å
   N (0.156, 0.500, 0.350): 1 C at 1.20 Å, 2 Mo at 2.14 Å
   N (0.197, 0.500, 0.830): 1 C at 1.26 Å, 3 Mo at 2.18–2.28 Å